To do.
Write out the line further down that has "I4_1/a, 87.1".

Input.
____________
Crystal structures of Ag2CaO4 (calculated, ±5 kJ/mol)

A) Pbcm, 89.7 Å³ per formula unit, relative energy 27.7 kJ/mol; a = 3.416 Å, b = 10.773 Å, c = 9.744 Å
   Ca: 8 O at 2.34–2.70 Å
   Ag: 4 O at 1.98–2.01 Å
   O: 2 Ag at 1.98–2.01 Å, 2 Ca at 2.34–2.70 Å

B) I4_1/a, 87.1 Å³ per formula unit, relative energy 0.0 kJ/mol; a = 5.907 Å, c = 9.984 Å
   Ca: 8 O at 2.47 Å
   Ag: 4 O at 1.99 Å
   O: 2 Ag at 1.99 Å, 2 Ca at 2.47 Å

C) P1, 94.1 Å³ per formula unit, relative energy 137.9 kJ/mol; a = 6.237 Å, b = 6.396 Å, c = 15.886 Å, α = 86.2 °, β = 87.1 °, γ = 63.3 °
   Ca: 5 to 7 O at 2.19–2.95 Å
   Ag: 4 to 6 O at 1.97–2.72 Å
   O: 2 to 4 Ag at 1.97–2.72 Å, 0 to 2 Ca at 2.19–2.95 Å
____________

Result.
B) I4_1/a, 87.1 Å³ per formula unit, relative energy 0.0 kJ/mol; a = 5.907 Å, c = 9.984 Å